Has How Google Works by Eric Schmidt and Jonathan Rosenberg been sitting on your reading list? Pick up the key ideas in the book with this quick summary.
Google is one of the most successful technology companies in the world, notable especially for its rapid rise to the top. From its founding in 1998, Google quickly become a global leader in internet search and has since expanded into other key technology areas, such as email, mobile technology and social networking.
Although now more than 15 years old, Google still hasn’t lost its start-up mentality. How Google Works shows how Google’s leadership – founders Larry Page and Sergey Brin, CEO Eric Schmidt and Head of Products, Jonathan Rosenberg – created a corporate culture that has attracted top engineers, employees who work tirelessly to develop innovative products, year after year.
In these book summary, you’ll learn about Google’s focus on hiring smart creatives – employees who combine technical know-how with a curious and ambitious personality. Managing headstrong creatives, not known for following standard marching orders, isn’t easy; but the results – as Google’s success proves – are worth it.
In this summary of How Google Works by Eric Schmidt and Jonathan Rosenberg, you’ll also discover:
- how to fix a thorny technical problem just by putting a note up on the wall;
- why making one decision can take up to six weeks, and why that’s a good thing; and
- why giving employees time to goof off might help your company create the next Gmail.
How Google Works Key Idea #1: Great products developed by phenomenal employees are crucial for business success.
Over the past few decades, sweeping technological advancements have totally changed our lives and our world. Today, we can store limitless amounts of information online and effortlessly connect to the internet through practically any mobile device.
In the business world, these innovations have shifted everyone’s attention to product development. This has happened in two ways.
First, the internet has pushed consumers to demand better products by giving them more information and more choice. If customers don’t like your app, for example, they can simply download another.
In this new consumer market, winning and retaining customers is all about having the best possible product.
Second, technological advances have changed the business world by enabling companies to develop products quickly and cheaply. Even a small team of engineers, for instance, can develop a new product in mere months and then release it to millions of people online for free.
Because of these developments, good products now trump fancy marketing strategies. And this crucial insight has been Google’s guiding principle since its very beginnings.
Google’s founders from the start concentrated solely on developing the greatest search engine possible, confident that if they succeeded, money would follow. (And it did!)
Google’s search engine algorithm is an example of the kind of game-changing product that can only be created by skilled employees called smart creatives.
Smart creatives combine conventional business savvy and technical expertise with a creative sensibility. They are competitive, ambitious and curious – the kind of people who will pull all-nighters to solve a thorny problem or even ignore your direct orders just to prove a point.
Smart creatives are the very essence of Google, and in fact, Google founders Larry Page and Sergey Brin are exemplary specimens of this sort of worker.
They’ve approached hiring simply by bringing in the very best engineers and giving them as much freedom as possible to develop amazing products.
How Google Works Key Idea #2: Make hiring and retaining smart creatives a top priority in your company.
As we’ve seen, smart creatives are the key to developing great products. So how can your business attract employees that fit this description?
To start, make hiring one of your top priorities. In most organizations, hiring new employees falls to the supervising manager. Yet the opinions of just one person are highly subjective. Focus instead on creating a hiring committee to represent your company’s different viewpoints and roles (for example: an engineer, a salesperson and a manager).
This is exactly how hiring happens at Google. Committees review candidates against hard data and supporting materials such as interview reports, compensation history, resume and references.
Although all these supporting documents are valuable, hiring smart creatives also requires imagination. Looking at a resume and assessing a candidate based on experience isn’t how you find the most interesting, intelligent and adaptable employees.
In addition to asking standard interview questions, ask candidates about their interests and passions. You should also challenge candidates and catch them off-guard with surprising questions – like asking how they paid for college.
Along these lines, former Google CEO Eric Schmidt asks himself one question before making any hiring decision: If he were stuck at an airport with the prospective employee, would they be able to hold an interesting conversation?
And once you’ve hired a smart creative, what can you do to keep them at your company?
This question is important as smart creatives are restless and ambitious by nature. At some point, they may want to leave your company and try something new.
To prevent this from happening too soon, find ways to challenge and engage your employee’s intellect. That way, they’ll feel stimulated and motivated, which will suppress their urge to leave.
For example, when a top engineer wanted to leave Google, Schmidt convinced him to stay by inviting him to participate in top meetings with founders. Attending these meetings allowed the engineer to learn new things about the business, and as a result, he ended up staying at Google for two more years.
How Google Works Key Idea #3: Build a creative, free-thinking company culture that attracts excellence-driven employees.
What can you do to make your company more attractive to smart creatives? The answer lies in your company’s culture – that is, the values on which your company is built.
So what kind of culture attracts smart creatives? Such employees thrive in environments that encourage creativity. Here are the three key aspects of a creative company culture:
- Interaction among colleagues is easy.
- Employees feel free to speak their own mind.
- Employees can make decisions independently.
The third point is crucial: You have to find a way to give your employees the freedom to make their own decisions. If you can’t do that, then at least make sure you have a good reason when you say “no.”
Defining your values is another important aspect of creating an appealing company culture. For example, in 2004, Google’s founders created a document outlining the company’s guiding principles. These included phrases like, “Don’t be evil,” and “Make the world a better place.”
Taking these steps will help you create an environment to attract top talent, but it won’t discipline or motivate employees. It also won’t transform regular employees into smart creatives.
What it will do, instead, is attract the kind of people who are drawn to a certain company culture, rather than the kind of people who are only seduced by a big paycheck. And finding people who are motivated to work hard regardless of how much they’re paid will certainly help your company succeed.
For example, in 2002, founder Larry Page saw some ads he didn’t like on a Google search page. He printed the web page and posted it on a bulletin board in the company kitchen with the caption, “THESE ADS SUCK.”
A team of engineers saw Page’s note on a Friday. And although the team wasn’t officially responsible for ads, they were inspired by the problem and worked on it – during their own free time – over the weekend. By the following Monday, they had found a solution.
It’s not that Google itself inspires this level of devotion. Rather, the company’s culture attracts people who are intrinsically motivated and dedicated workers.
How Google Works Key Idea #4: To prepare for unexpected challenges, create a strategic foundation that leaves room for change.
Most CEOs may think their company needs a business plan, but they’re wrong. In fact, most traditional plans inevitably lead to failure.
That’s because a typical plan doesn’t leave room for change. And yet, running a business requires that you respond to new challenges whenever they arise.
Let’s say that you’ve set out a long-term strategy for your technology business. What if a new technology or competitor emerges, requiring you to react quickly? You won’t be nearly as responsive if you’re wedded to a fixed plan.
That’s why in terms of strategy, you’ll be better prepared for the unexpected if you create a strategic foundation, rather than a static plan.
Here’s the distinction: a plan is a step-by-step guide for running your business; a foundation is an outline of guiding principles.
For example, when Jonathan Rosenberg wrote the strategic foundation for Google in 2002, he initially planned to deliver a typical, MBA-style business plan, outlining leverage, distribution, marketing techniques and so on.
Instead, he ended up writing something broader, because he realized that’s what would actually help guide his employees.
His foundation had three points for success:
- Every new product should be based on a great technical insight: a new way of applying design or technology concepts to either lower the cost or increase the functionality of a product.
- Concentrate on creating fast growth on a global scale, as competitors can easily catch up to smaller advantages. The best way to create scale and growth is by developing a platform: a combination of products and services that creates new markets by bringing people together.
- Be as open as possible. When you can, share your information with the world.
Establishing this foundation allowed Google’s smart creatives to apply their special skills and talents to creating innovative solutions to unexpected problems.
How Google Works Key Idea #5: If you’re leading smart creatives, it’s your job to enforce a lively discussion, not a decision.
In traditional companies, decision making tends to be hierarchical. Senior management makes the big calls, while everyone else nods in agreement.
However, if you’re lucky enough to manage a company staffed by smart creatives, things work differently. The decision-making process becomes as important as the decision itself, because if employees don’t support the decision, they simply won’t follow it.
For example, one time founder Sergey Brin disagreed over a point with an engineer. Instead of forcing his subordinate to go along with his decision, Brin proposed a compromise: half the team would follow him, and the other half could follow the engineer.
But this still didn’t suit the engineer, and in the end, the whole team ended up following the engineer’s solution – and not Brin’s.
This process is effective because it involves everyone, and ensures that employees will support the final decision.
If you want to foster this kind of decision making in your own workplace, create a way for every opinion and every position to be considered and discussed. As manager, it’s up to you to enforce a discussion, not a decision.
At one point, Eric Schmidt, Larry Page and Sergey Brin all disagreed on a new product feature. In the end, none of the founders won out, but by discussing their options, they came up with another, even better solution.
As you can see, good decisions require consensus. But of course, when everyone debates different options, reaching the right decision can take forever.
And yet, timing is important. Important decisions can and should be discussed at length, but it’s still critical to use deadlines so that decisions don’t arrive so late as to be useless to the company.
[a table of results, not part of this page]
=====
**Computed geometry (gas phase, Å, at the energy minimum)**

CN(C)CC(=O)O/N=C/C1CCC1, C9H16N2O2:

29
CN(C)CC(=O)O/N=C/C1CCC1 C9H16N2O2
C -4.4652 -1.3840 0.1498
N -3.5497 -1.5765 1.2623
C -3.7771 -0.6211 2.3332
C -2.1702 -1.6751 0.8693
C -1.5418 -0.4184 0.2777
O -2.0977 0.6048 0.0143
O -0.2068 -0.6587 0.1001
N 0.4671 0.4237 -0.5301
C 1.7218 0.2106 -0.4745
C 2.6564 1.1898 -1.0743
C 3.7845 1.7574 -0.1751
C 4.7255 1.6962 -1.3967
C 3.7650 0.6605 -2.0189
H -4.3762 -0.3988 -0.3186
H -4.2804 -2.1489 -0.6041
H -5.4850 -1.5079 0.5123
H -3.6278 0.4188 2.0228
H -3.1029 -0.8405 3.1609
H -4.7993 -0.7327 2.6921
H -1.5651 -1.9676 1.7294
H -2.0587 -2.4675 0.1263
H 2.1185 -0.6781 0.0147
H 2.0912 1.9930 -1.5436
H 3.6059 2.7177 0.3017
H 4.0762 1.0294 0.5825
H 5.7569 1.3971 -1.2300
H 4.7100 2.6316 -1.9527
H 4.0520 -0.3548 -1.7431
H 3.5727 0.6999 -3.0880

Rotational constants (GHz): 3.130, 0.239, 0.237

CN(C)CC(=O)O/N=C\C1CCC1, C9H16N2O2:

29
CN(C)CC(=O)O/N=C\C1CCC1 C9H16N2O2
C -2.8800 0.3965 2.9765
N -1.5507 -0.1229 3.2450
C -0.7963 0.7254 4.1504
C -0.8244 -0.5167 2.0681
C -0.4679 0.6140 1.1107
O -0.7480 1.7679 1.2636
O 0.2311 0.2917 -0.0259
N 0.5254 -1.0917 -0.1318
C 1.1869 -1.2983 -1.2042
C 1.5837 -0.2850 -2.2158
C 0.4888 0.2541 -3.1770
C 1.5549 0.2611 -4.2934
C 2.3757 -0.7448 -3.4572
H -2.8730 1.3851 2.5057
H -3.4122 -0.2973 2.3264
H -3.4264 0.4624 3.9165
H -0.6252 1.7339 3.7592
H 0.1679 0.2617 4.3585
H -1.3412 0.8050 5.0904
H -1.3987 -1.2566 1.5102
H 0.1011 -1.0155 2.3557
H 1.4383 -2.3428 -1.3534
H 2.0718 0.5553 -1.7226
H -0.2721 -0.5044 -3.3592
H 0.0092 1.1879 -2.8997
H 1.2479 -0.0399 -5.2914
H 2.0565 1.2255 -4.3491
H 3.4574 -0.6392 -3.4377
H 2.1196 -1.7723 -3.7185

Rotational constants (GHz): 2.444, 0.301, 0.289

CN(C)CC(=O)O/N=C/[C@H]1CO1, C7H12N2O3:

24
CN(C)CC(=O)O/N=C/[C@H]1CO1 C7H12N2O3
C -1.7045 -3.1771 -0.4122
N -1.1122 -2.7609 0.8480
C -2.1154 -2.3752 1.8265
C -0.0528 -1.8024 0.6949
C -0.4417 -0.4495 0.1121
O -1.5351 -0.0762 -0.1818
O 0.7075 0.2922 -0.0265
N 0.4672 1.5762 -0.5603
C 1.5813 2.1735 -0.7120
C 1.5640 3.5426 -1.2489
C 2.6199 4.4865 -0.8740
O 2.6400 3.8424 -2.1446
H -2.2919 -2.3885 -0.8946
H -0.9155 -3.4937 -1.0940
H -2.3543 -4.0315 -0.2287
H -1.6234 -2.1141 2.7632
H -2.7659 -3.2283 2.0140
H -2.7313 -1.5294 1.5040
H 0.4115 -1.6125 1.6649
H 0.7267 -2.2172 0.0530
H 2.5340 1.7089 -0.4723
H 0.5939 3.9189 -1.5445
H 2.4020 5.5456 -0.8977
H 3.3960 4.1699 -0.1885

Rotational constants (GHz): 3.715, 0.293, 0.292
=====
The page goes on here.
For example, when Google was considering a deal with AOL in 2002, Schmidt recognized the gravity of such a decision and called for daily meetings on the issue for six weeks.
This way, his team had enough time to discuss and debate various options, but ensured that a decision still would be made within an appropriate timeframe.
How Google Works Key Idea #6: Smart creatives thrive in open and collaborative working environments.
Information is a valuable currency. This might explain why so many managers maintain a Scrooge-like mentality when it comes to sharing what they know. But that’s simply not an option for those who oversee smart creatives.
When you’re managing creatives, you need to have an open approach to information to foster a more creative, collaborative working environment.
At Google, quarterly company reports aren’t just presented to the board of directors but they’re also given to every employee to examine.
Additionally, the company’s intranet, called Moma, stores information about every single product under development. It also houses each employee’s individual objectives and weekly status reports.
This way, everyone knows what everyone else is doing, making it much easier for employees to collaborate and share knowledge, even across different departments.
But openness isn’t just a positive attribute to cultivate on an organizational level, it’s also important to encourage employees to be open as well. Make it clear that any discussion will be welcome.
Although most companies tend to be strictly hierarchical, smart creatives work best when they have the opportunity to speak their minds.
Google’s founders nurture this tendency in their employees by hosting weekly, company-wide meetings. Before the meetings take place, every employee has the opportunity to submit a question into a database online. The founders make sure to answer every question, and employees can also upvote individual questions to give them priority.
And as a consequence of these pro-openness policies, team members at Google now feel comfortable starting their own conversations with colleagues. One employee, for example, wrote a “user manual” about himself, with advice about how to work with him most effectively.
Another employee set up “office hours,” creating time for anyone who wanted to come ask her questions.
How Google Works Key Idea #7: You can’t artificially enforce innovation, but you can create a climate that encourages it.
Why did you hire smart creatives in the first place? To innovate, of course. But can you actually force people to be innovative?
Well, many companies do try to artificially enforce innovation, for example by appointing a “Chief Innovation Officer.” But this is rarely effective.
In fact, one of Google’s employees was previously “Head of Innovation” at Yahoo. His job entailed stimulating innovation at the company by organizing presentations targeted at engineers.
Of course, it was a hopeless task. Even the executive’s 12-year-old daughter pointed out that wasting an engineer’s precious time by lecturing him on innovation wasn’t very innovative in itself. So the worker left Yahoo, and got a job at Google instead.
But if there’s no way to enforce innovation, how can you be a company that creates innovative, surprising products? Although you can’t make your employees be more innovative, you can still follow a few simple tips to create a climate that stimulates innovation.
First, set high goals that challenge your employees. As a rule of thumb, try “10xing” every goal you initially set. For example: Quartz watches are 10 times more precise than even the most accurate mechanical watches, and cost 1/10 as much.
Another way to encourage innovation is by being open to risk and failure. At Google, for example, 70 percent of the company budget goes to core projects, 20 percent to budding ventures, and the final 10 percent to new experiments. That way, even projects that seem risky still get funding, which keeps innovation moving.
And finally, if you really want to have an innovative company, allow your smart creatives to do what you hired them for: be smart and creative.
That’s why Google allows every engineer to spend 20 percent of his time at work pursuing whatever they like. In fact, one of the company’s most successful products, Gmail, was the product of an employee’s 20-percent time.
Final summary
The key message in this book:
To develop a culture of innovation like Google has at your own company, make it a priority to hire and retain “smart creatives,” or uniquely talented and motivated employees. You may have to give up some power or adjust your leadership style, but the results will be worth it.
Actionable advice:
Use hiring committees to assess job candidates.
When you’re hiring for a new position, invite representatives from all company departments to take part. Set up a hiring committee to evaluate and discuss each candidate; this will ensure that whomever you hire will naturally have the support of the whole company.
Also, ask decision makers to use their imagination to assess whether prospective employees are smart, curious and creative. You should also make sure interviewers ask each candidate a few unexpected questions about their interests and passions.
Suggested further reading: What Would Google Do? by Jeff Jarvis
The age of the Internet has dawned, but very few companies seem to understand how profoundly it has changed the business landscape and what they must do to thrive. The most obvious exception? Google. What Would Google Do? endeavors to explain what strategic choices fuel the success of Google and other web 2.0 companies like Amazon.